heya yo...u need 2 start a convo..in the convo u put which of these questions u would find useful or applicable to ur crush (but dont just ask them in a list or u will sound like csi.):
i dont kno if that was 20....but good luck..u seem keen so i am sure u wont give up, so they will date u eventually.....just dont give up for over a year they will see you are serious..and like u.
Chat with our AI personalities
Here are some ideas:
1. who do you like
2. what do you like about me
3. if you could date any teacher who would it be
/*
Crystal structures (computed, machine-learned potential, ±5 kJ/mol per atom)

### TlCu3Se2
Space group C2/m (No. 12), 24 atoms in the conventional cell
Cell: a = 14.997 Å, b = 3.937 Å, c = 8.433 Å, β = 111.52 °
Tl ×4; neighbours 7 Se at 3.30–3.49 Å
Cu ×4; neighbours 4 Se at 2.40–2.73 Å
Cu ×4; neighbours 3 Se at 2.38–2.50 Å
Cu ×4; neighbours 3 Se at 2.44–2.47 Å
Se ×4; neighbours 4 Cu at 2.38–2.51 Å, 4 Tl at 3.30 Å
Se ×4; neighbours 6 Cu at 2.40–2.73 Å, 3 Tl at 3.35–3.49 Å
Volume 115.8 Å³ per formula unit, formation energy -174 kJ/mol

---

### CaWO2
Space group P1 (No. 1), 16 atoms in the conventional cell
Cell: a = 3.070 Å, b = 8.211 Å, c = 8.220 Å, α = 88.19 °, β = 79.69 °, γ = 79.31 °
Ca ×1; neighbours 7 O at 2.29–2.54 Å
Ca ×1; neighbours 7 O at 2.28–2.57 Å
Ca ×1; neighbours 7 O at 2.29–2.58 Å
Ca ×1; neighbours 7 O at 2.29–2.50 Å
W ×1; neighbours 4 O at 2.04–2.22 Å, 4 W at 2.62–2.83 Å
W ×1; neighbours 4 O at 2.05–2.20 Å, 4 W at 2.63–2.81 Å
W ×1; neighbours 4 O at 2.03–2.54 Å, 4 W at 2.60–2.83 Å
W ×1; neighbours 4 O at 2.07–2.43 Å, 4 W at 2.60–2.81 Å
O ×1; neighbours 3 W at 2.07–2.43 Å, 3 Ca at 2.35–2.57 Å
O ×1; neighbours 3 W at 2.09–2.54 Å, 3 Ca at 2.39–2.50 Å
O ×1; neighbours 3 W at 2.15–2.20 Å, 3 Ca at 2.44–2.58 Å
O ×1; neighbours 3 W at 2.08–2.22 Å, 3 Ca at 2.50–2.54 Å
O ×1; neighbours 1 W at 2.04 Å, 4 Ca at 2.28–2.38 Å
O ×1; neighbours 1 W at 2.05 Å, 4 Ca at 2.29–2.37 Å
O ×1; neighbours 1 W at 2.07 Å, 4 Ca at 2.29–2.36 Å
O ×1; neighbours 1 W at 2.03 Å, 4 Ca at 2.29–2.41 Å
Volume 50.1 Å³ per formula unit, formation energy -883 kJ/mol

---

### RuBr3
Space group Pmmn (No. 59), 16 atoms in the conventional cell
Cell: a = 5.824 Å, b = 11.121 Å, c = 6.429 Å
Ru ×4; neighbours 6 Br at 2.46–2.51 Å, 1 Ru at 2.67 Å
Br ×2; neighbours 2 Ru at 2.51 Å
Br ×2; neighbours 2 Ru at 2.46 Å
Br ×4; neighbours 2 Ru at 2.51 Å
Br ×4; neighbours 2 Ru at 2.46 Å
Volume 104.1 Å³ per formula unit, formation energy -138 kJ/mol

---

### Li2CuP3O9
Space group P2_12_12_1 (No. 19), 60 atoms in the conventional cell
Cell: a = 8.004 Å, b = 9.365 Å, c = 9.375 Å
Li ×4; neighbours 4 O at 1.92–1.97 Å
Li ×4; neighbours 4 O at 1.84–2.12 Å
Cu ×4; neighbours 3 O at 1.95–2.26 Å
P ×4; neighbours 4 O at 1.47–1.60 Å
P ×4; neighbours 4 O at 1.48–1.61 Å
P ×4; neighbours 4 O at 1.49–1.59 Å
O ×4; neighbours 2 P at 1.59 Å
O ×4; neighbours 1 P at 1.48 Å, 1 Li at 1.96 Å, 1 Cu at 2.26 Å
O ×4; neighbours 1 P at 1.48 Å, 2 Li at 1.97–2.12 Å
O ×4; neighbours 2 P at 1.57–1.60 Å
O ×4; neighbours 1 P at 1.49 Å, 1 Cu at 1.98 Å, 1 Li at 2.01 Å
O ×4; neighbours 1 P at 1.49 Å, 1 Li at 1.95 Å, 1 Cu at 1.95 Å
O ×4; neighbours 1 P at 1.49 Å, 2 Li at 1.92–1.94 Å
O ×4; neighbours 1 P at 1.47 Å, 1 Li at 1.84 Å
O ×4; neighbours 2 P at 1.59–1.61 Å
Volume 175.7 Å³ per formula unit, formation energy -3339 kJ/mol

---

### CrH6CN3ClO3
Space group Pnma (No. 62), 60 atoms in the conventional cell
Cell: a = 5.895 Å, b = 7.538 Å, c = 14.615 Å
Cr ×4; neighbours 3 O at 1.61 Å, 1 Cl at 2.21 Å
H ×8; neighbours 1 N at 1.01 Å
H ×8; neighbours 1 N at 1.01 Å
H ×8; neighbours 1 N at 1.01 Å
C ×4; neighbours 3 N at 1.33 Å
N ×8; neighbours 2 H at 1.01 Å, 1 C at 1.33 Å
N ×4; neighbours 2 H at 1.01 Å, 1 C at 1.33 Å
Cl ×4; neighbours 1 Cr at 2.21 Å
O ×4; neighbours 1 Cr at 1.62 Å
O ×8; neighbours 1 Cr at 1.61 Å
Volume 162.4 Å³ per formula unit, formation energy -1033 kJ/mol

---

### CaBC
Space group P6_3/mmc (No. 194), 6 atoms in the conventional cell
Cell: a = 2.967 Å, c = 8.080 Å
*/
I know they are weird-- but they work. Haha-- hope these helpeddd(:
Whats your perfect kiss?
What would be your dream life? house, job, kids, wife, car
Whats the farthest you've gone not in a relationship?
Whats the farthest you've gone in a relationship?
What was your first impression of me?
Whats your perfect girl?
What kind of relationship would you be looking for right now?
What would you rather be called and why? (hot, cute, sexy, attractive)
What nicknames would you want to be called by you gf?
Would you ever consider cheating as a good thing, in any way? Why?
What is the first thing you notice about a girl?
What is love at first sight to you? Do you believe in it?
What is a turn off in a girl? And a turn on?
Who long was your longest relationship?
Do you think you have a good body?
Whats the more embarassing thing you've ever been caught doing?
What are some nicknames you'd call your girlfriend?
Next comes simulation data. The page continues afterwards.
<<<
KPrEuWO6 polymorphs (calculated, machine-learned potential, ±7 meV/atom)

1) P4_2, 145.7 Å³ per formula unit, relative energy 0 meV/atom; a = 8.381 Å, c = 8.297 Å
   K: 12 O at 2.68–3.33 Å
   Pr: 6 O at 2.26–2.42 Å
   Eu: 8 O at 2.47–2.82 Å
   W: 6 O at 1.89–1.97 Å
   O: 1 W at 1.89–1.97 Å, 1 Pr at 2.26–2.42 Å, 1 to 2 Eu at 2.47–2.82 Å, 2 K at 2.68–3.33 Å

2) F-43m, 149.2 Å³ per formula unit, relative energy 47 meV/atom; a = 8.419 Å
   K: 12 O at 2.98 Å
   Pr: 6 O at 2.30 Å
   Eu: 12 O at 2.98 Å
   W: 6 O at 1.91 Å
   O: 1 W at 1.91 Å, 1 Pr at 2.30 Å, 2 K at 2.98 Å, 2 Eu at 2.98 Å

* * *

KPrP4O12 polymorphs

a) C2/c, 240.8 Å³ per formula unit, relative energy 2 meV/atom
   K: 10 O at 2.73–3.37 Å
   Pr: 8 O at 2.44–2.46 Å
   P: 4 O at 1.47–1.60 Å
   O: 1 to 2 P at 1.47–1.60 Å, 0 to 1 Pr at 2.44–2.46 Å, 0 to 1 K at 2.73–3.37 Å

b) P2_1, 244.0 Å³ per formula unit, relative energy 0 meV/atom
   K: 8 O at 2.77–3.11 Å
   Pr: 8 O at 2.38–2.51 Å
   P: 4 O at 1.48–1.60 Å
   O: 1 to 2 P at 1.48–1.60 Å, 0 to 1 Pr at 2.38–2.51 Å, 0 to 1 K at 2.77–3.11 Å
>>>
The page goes on here.
What do you think is a girls best feature?
Whats your best feature?
If you could take your gf anywhere in the world, where would you go? why?
What is your biggest regreat regarding a girl or girlfriend
Describe yourself in 3 words
Describe me in 3 words
Do you like it when the girl makes the first move, or do you perfer to do it?
What would you do for your anniversary for your girlfriend, at this age?
Where is your place to be kissed is? (lips, nose, forhead, cheak, anywhere, etc.)
If you could go out with any celebrity, who would it be?
If you could be anyone in the world for the night who would you be and what would you do?
What's your favorite TV show?
Do you ever miss your ex?
Have you ever lied to me?
Would you ever consider us as more than friends?
Would you watch a sappy, girly movie with your gf? How would you comfort her
and her tears?
Have you ever talked about going farther with a gf or girl?
Would you rather chill with your boys? Or have a night with your girl and you?
Next comes a data listing. The article continues afterwards.
____________
## NaCuO polymorphs (calculated, from a machine-learned potential, ±7 meV/atom)

A) I4/mmm, 45.1 Å³ per formula unit, energy above the lowest 0 meV/atom; a = 8.824 Å, c = 4.637 Å
   Na (0.669, 0.000, 0.000): 4 O at 2.34 Å
   Cu (0.149, 0.851, 0.500): 2 O at 1.83 Å
   O (0.706, 0.000, 0.500): 2 Cu at 1.83 Å, 4 Na at 2.34 Å

B) P4/mmm, 42.1 Å³ per formula unit, energy above the lowest 98 meV/atom; a = 3.417 Å, c = 3.608 Å
   Na (0.000, 0.000, 0.000): 4 O at 2.42 Å
   Cu (0.500, 0.500, 0.500): 2 O at 1.80 Å
   O (0.500, 0.500, 0.000): 2 Cu at 1.80 Å, 4 Na at 2.42 Å
____________
Talk about things that you are both interested in like classes you have together or teachers that you hate, or you think are wierd. Just pretend you're talking to you're friend, but be carefree, cause guys hate stuckup girls. VISE VERSA AS WELL :)
Ask them what they like and then if they say stuff you have in common ask them if they like you